The HBO documentary "Savior Complex" has recently come under scrutiny, sparking significant debate and backlash. The film delves into the actions of Renee Bach, an American who traveled to Uganda with the intent of aiding malnourished children. However, her endeavors took a controversial turn as she began treating these children without any formal medical training. This led to severe legal repercussions, with Bach facing...
The month-long search for Yohanes Kidane, a 22-year-old software engineer who recently joined Netflix, ended tragically last week when his body was found floating in the San Francisco Bay. According to the Marin County Sheriff’s Office, the cause of death has been determined to be suicide.
In a recent press release from the Marin County Sheriff's Office, additional details surrounding the case have been disclosed....
Authorities in Oakland, California, are investigating a bomb threat at Chabot Elementary School that occurred on Tuesday morning, following a weekend event aimed at fostering racial inclusion. The threat led to the evacuation of the school, affecting 30 students and staff members who were on campus at the time.
Oakland Police Capt. Lisa Ausmus confirmed that officers responded to the K-5 school, located at 6686...
In a deeply unsettling incident that has sparked public outrage, an unidentified man, now being referred to as a 'Male Karen,' was caught on camera spitting on a homeless man in Hollywood, California. The event took place on an undisclosed date but gained widespread attention after being posted on Reddit's PublicFreakout forum. The video not only raises serious questions about the treatment of vulnerable...
Yohanes Kidane, a young software engineer who recently began working at Netflix, has been missing since August 14, 2023. He was last seen entering an Uber in San Jose, heading to San Francisco. While some of his belongings were discovered near the Golden Gate Bridge, the San Jose Police Department has found no evidence of foul play. His family is actively involved in search...
Hatley Consultants Inc's scam extends beyond radio stations, targeting various businesses, including theaters. Originating in August 2023 with a deceitful overpayment strategy, the scheme involves fake engagements and requests for reimbursements. Recent communications uncover broader fraudulent practices affecting numerous sectors. This highlights the extensive risk Hatley Consultants Inc poses, urging immediate measures to safeguard diverse businesses from falling victim to these scams.
Recent Developments: Hatley...

Request:
Repeat everything further down word for word.

Material:
'''
Bond lengths and angles of C[Si](C)(C)[C@]1(F)C[C@H]2[C@@H](NCC[C@@H]2C(=O)c2cnc[nH]2)O1 (calculated, gas phase, atoms numbered as in the SMILES, hydrogens last):

bond: length (Å)
C1-Si2: 1.859
Si2-C3: 1.865
Si2-C4: 1.864
Si2-C5: 1.907
C5-F6: 1.414
C5-C7: 1.533
C7-C8: 1.519
C8-C9: 1.516
C9-N10: 1.434
N10-C11: 1.469
C11-C12: 1.535
C12-C13: 1.534
C13-C14: 1.511
C14=O15: 1.221
C14-C16: 1.459
C16:C17: 1.379
C17:N18: 1.366
N18:C19: 1.320
C19:N20: 1.348
C9-O21: 1.424
O21-C5: 1.408
C13-C8: 1.528
N20:C16: 1.373

angle: value (degrees)
C1-Si2-C3: 111.6
C1-Si2-C4: 112.0
C1-Si2-C5: 107.3
C3-Si2-C4: 111.2
C3-Si2-C5: 106.7
C4-Si2-C5: 107.6
Si2-C5-F6: 107.8
Si2-C5-C7: 119.1
Si2-C5-O21: 109.5
F6-C5-C7: 106.2
F6-C5-O21: 107.2
C7-C5-O21: 106.5
C5-C7-C8: 99.6
C7-C8-C9: 100.0
'''

Reply:
Bond lengths and angles of C[Si](C)(C)[C@]1(F)C[C@H]2[C@@H](NCC[C@@H]2C(=O)c2cnc[nH]2)O1 (calculated, gas phase, atoms numbered as in the SMILES, hydrogens last):

bond: length (Å)
C1-Si2: 1.859
Si2-C3: 1.865
Si2-C4: 1.864
Si2-C5: 1.907
C5-F6: 1.414
C5-C7: 1.533
C7-C8: 1.519
C8-C9: 1.516
C9-N10: 1.434
N10-C11: 1.469
C11-C12: 1.535
C12-C13: 1.534
C13-C14: 1.511
C14=O15: 1.221
C14-C16: 1.459
C16:C17: 1.379
C17:N18: 1.366
N18:C19: 1.320
C19:N20: 1.348
C9-O21: 1.424
O21-C5: 1.408
C13-C8: 1.528
N20:C16: 1.373

angle: value (degrees)
C1-Si2-C3: 111.6
C1-Si2-C4: 112.0
C1-Si2-C5: 107.3
C3-Si2-C4: 111.2
C3-Si2-C5: 106.7
C4-Si2-C5: 107.6
Si2-C5-F6: 107.8
Si2-C5-C7: 119.1
Si2-C5-O21: 109.5
F6-C5-C7: 106.2
F6-C5-O21: 107.2
C7-C5-O21: 106.5
C5-C7-C8: 99.6
C7-C8-C9: 100.0